A 19th century "soup kitchen" providing emergency relief for people without food. These kitchens could have saved millions in Ireland during the great famine of 1945-1850, but the British government refused to keep them open long enough. The main lesson we can learn from the Irish experience is how fragile is a food supply based mainly on a single crop, potato in the case of Ireland. In our case, the fragility is the result of basing our food supply system on a single energy source: fossil fuels.
The world's food supply system is a devilishly complex system and it involves a series of cross linked subsystems interacting with each other. Food production is one thing, but food supply is a completely different story, involving transportation, distribution, storage, refrigeration, financial factors, cultural factors and is affected by climate change, soil conservation, population, cultural factors..... and more, including the fact that people don't just eat "calories", they need to eat food; that is a balanced mix of nutrients. In such a system, everything you touch reverberates on everything else. It is a classic case of the concept known in biology as "you can't do just one thing."Pagán's ideas are consistent with the concept that the world could see a major food crisis if the system collapses, even just in part. Transporting food from a region to another requires a complex technological network able to transport, process, refrigerate, package, and do more things to the food we eat: it is an energy-intensive system. If there is an energy shortage, then we are in trouble, but we may not even be able to recognize a problem that will appear in the form of a financial crisis that will make it impossible for people in poor countries to purchase the food they need.
We have already made a mistake similar to the one that led to the Ireland famine in mid 19th century: that of relying completely on a single technology: the potato for the Irish, fossil fuels in our case. Then if things get truly bad, we may need to learn from Ireland how to manage in an emergency situation.
In the introduction to his 1979 Nobel Prize acceptance speech, Prof. Theodore Schultz stated:“Most of the people in the world are poor, so if we knew the economics of poverty, we would understand a lot about economics that really matters. Most of the poor people in the world subsist on agriculture, so if we knew the economics of agriculture, we would understand a lot about the economics of poverty”Our society, "thermodynamically blind and deaf", is suddenly discovering a new reality that questions its immediate future. It sees and hears things that it had never seen or heard or understood: Agricultural vulnerability, food insecurity, supply failures, peak oil, melting, droughts, fires, floods, inequity, energy transition, price rises….
Maybe you would like to flee, but where to go? You can leave the urban centres for rural areas, but nothing is certain anymore. The root cause is too much energy consumption:
1 kW energy consumption per capita is now the aim of IEA in the face of the dubious energy transition. It has been talked about for decades: “Basic needs and much more with one kilowatt per capita” was proposed in 1985 by José Goldemberg. But this idea was never put into practive. The reason is simple: in Europe, the energy inefficiency in food system already consumes 1 kW per capita. It leaves no room for other energy uses. Our food system consumes 1/3 of the world's energy and 70% of the planet's fresh water and produces up to 57% of greenhouse gas emissions. Moreover, it is the root cause of more than 60% of illness cases. In summary, it poses a deadly risk to humanity.
Years ago, I prepared this image to visualize how the world's population grew with oil. Oil has guaranteed food for the world's population and allowed its devastating growth.
Today, the food system generates consumption equivalent to the entire world oil production. However, the International Energy Agency (IEA, World Energy Outlook 2020) foresees a 50% reduction in oil production in 2025.
Consequently, the survival of 8 billion people depends on oil. The following graph expresses how oil is the main ingredient in the diet since there is an evident correlation between the price of oil and that of food:
How will we feed ourselves?
What background do we have of this little-debated question in society? We were already seriously warned on the decline in oil (Peak-oil) by Admiral Hyman Rickover's report "Energy resources and our future" in 1957, but never before has the IEA proposed a probable scenario of a 50% lack of supply in production.In his appearance before the Senate of Spain, Antonio Turiel, a researcher at the CSIC said: “We should equip ourselves, as soon as possible, with the ability to be self-sufficient in food production. We should ensure the supply of water, in drinkable conditions, and the ability to purify wastewater”.
Would it be possible to define the energetic homo? How much energy do we need to be alive and how much energy do we actually consume? All our vital activity, thinking, inventing, loving, getting excited, etc. it is covered from the energy of our diet; On average, this is approximately 2,500 Kcal/day, that is approximately 100 W .
Of this energy, our basal metabolism, and being a warm-blooded mammal, consume 70 W. We only have 30 W left for activity. But on a social level, to maintain our status, in Europe we consume an average of 6,000 w per capita, that is, 60 times more than the energy to be alive: we maintain airports, we travel to the other side of the planet, we drive, we have Formula 1, international sports leagues, we buy what we do not need, eat meat, cruises, Olympics, etc.
The Current Situation
As Juan Bordera Romà says:
-- simulation data --
'''
Geometry and vibrations (calculated, isolated molecules, Å, at the energy minimum)

C(=C/[C@@H]1CC[C@H]2CCCN[C@@H]21)/[C@H]1CNCN[C@H]2CCCS[C@H]12, C18H31N3S

53
C18H31N3S
H 1.5509 -4.2985 1.3099
H -2.3121 1.4103 -0.8779
H -0.2412 -4.8225 -0.6127
H -3.2849 1.6570 1.4431
S 1.0325 -0.7596 -1.8580
H -2.0963 -0.7541 -1.7415
H 1.8274 -1.9730 0.5407
C -2.3212 1.7475 1.9456
H 0.0081 -2.8808 -1.6989
C 3.2702 -2.3982 -1.7314
H -2.3855 1.1649 2.8634
C 2.5118 -3.4143 -0.8861
C 2.3513 -1.6689 -2.6954
H -2.9046 3.8274 2.3716
H -2.8789 -2.4795 0.3534
H 2.0802 -4.1881 -1.5303
C -1.6345 -0.5475 -0.7803
H -1.3722 3.3431 3.0933
H 3.7514 -1.6683 -1.0770
H -1.0691 5.8009 1.0408
H 2.0030 3.6699 0.3348
N 0.3944 2.5367 -0.4798
H 1.8963 -2.3714 -3.3975
H -1.9058 3.6484 0.1096
N 0.8140 -3.7390 0.9045
C -1.7584 0.6887 -0.2861
H -0.6296 0.4277 1.4968
H -0.6102 -1.4484 0.8646
C -0.9313 -1.7116 -0.1439
H -0.1976 -5.5353 0.9958
H -0.2327 5.0829 -1.1675
H 2.8938 -0.9237 -3.2762
H 0.4166 2.4757 1.6327
C 1.2581 3.7144 -0.4769
C -1.1992 1.2112 1.0003
C -0.2824 -4.5921 0.4576
H -1.6130 -3.7951 1.7184
H 3.2100 -3.9168 -0.2118
N -1.5895 -4.0399 0.7363
H 1.8002 3.7505 -1.4217
H 0.2313 4.9342 1.8506
C 0.4251 4.9801 -0.3017
H 0.9319 1.6974 -0.6624
C -0.4228 4.9239 0.9721
H 1.0852 5.8485 -0.2837
C 0.3181 -2.1586 -0.9362
C -2.0063 3.2329 2.2099
C -1.9472 -2.8736 -0.0531
C -0.2983 2.4443 0.7884
C -1.2254 3.6367 0.9693
C 1.3947 -2.7897 -0.0473
H 4.0589 -2.9025 -2.2945
H -2.1653 -3.2040 -1.0737

Frequencies (harmonic, cm-1): 19, 29, 38, 55, 79, 93, 103, 150, 156, 192, 203, 232, 251, 287, 293, 305, 320, 336, 344, 358, 362, 376, 395, 430, 434, 456, 476, 486, 524, 547, 568, 579, 584, 598, 690, 697, 714, 782, 801, 802, 807, 822, 828, 848, 867, 877, 887, 898, 909, 917, 925, 956, 976, 978, 980, 988, 1000, 1009, 1022, 1043, 1054, 1067, 1082, 1084, 1099, 1104, 1116, 1122, 1128, 1144, 1152, 1161, 1167, 1176, 1189, 1191, 1198, 1224, 1231, 1241, 1242, 1254, 1262, 1280, 1286, 1292, 1301, 1303, 1305, 1320, 1322, 1329, 1340, 1345, 1346, 1352, 1364, 1368, 1371, 1374, 1377, 1384, 1386, 1393, 1406, 1416, 1425, 1449, 1468, 1479, 1483, 1486, 1489, 1491, 1494, 1494, 1496, 1506, 1507, 1510, 1521, 1704, 2875, 2924, 2996, 3004, 3004, 3008, 3013, 3014, 3020, 3028, 3032, 3035, 3036, 3051, 3058, 3067, 3069, 3078, 3080, 3083, 3087, 3089, 3089, 3095, 3102, 3107, 3125, 3151, 3507, 3518, 3545
Zero-point energy: 1263 kJ/mol
Entropy at 298.15 K (vibrations below 60 cm^-1 counted as 60): 608.1 J/(mol K)
Rotational constants (GHz): 0.426, 0.158, 0.127

C(=C/[C@@H]1CC[C@@H]2CCCN[C@H]21)/[C@H]1CNCN[C@H]2CCCS[C@@H]12, C18H31N3S

53
C18H31N3S
C -3.0219 -2.1618 -0.8200
H 3.3785 -1.3888 -1.1784
N 3.6925 -1.0170 0.8398
C 3.2376 -0.5695 -0.4711
H -3.9117 -1.3748 1.6787
C 4.1287 0.0050 1.7667
H 1.2185 -0.9378 0.0803
H -4.7414 -0.9572 -1.2333
H -3.3987 -2.3512 -2.9213
H 0.1689 3.7911 0.2410
C -3.0569 0.3110 0.6544
H -0.2199 -2.1839 -0.6948
H -3.3228 -3.9120 -2.1131
H 2.9157 3.9601 1.5602
C 1.8338 3.8269 1.6149
C 1.4192 1.1581 0.1936
H 0.4008 2.4330 2.3911
C -4.1706 -0.7234 0.8382
C 1.7485 -0.1746 -0.5016
H -2.3743 -0.3611 -1.7630
H -0.1199 -0.7594 -3.3868
H 1.5083 4.8103 -0.2888
C -1.9958 -1.0467 -0.9926
C -0.7599 -1.7643 -1.5484
C 0.1501 -0.8752 -2.3409
H 5.1988 0.1882 1.6465
N 3.4705 1.2830 1.5614
H 3.9726 -0.4066 2.7741
H -2.6592 -2.8088 -0.0083
H 2.9788 -1.5885 1.2657
N -1.7776 -0.2472 0.2019
H 1.4319 4.6602 2.1964
H -3.3654 1.0466 -0.0934
H 3.8611 0.2624 -0.7982
C 1.2581 3.8744 0.2092
H -1.1320 -2.8071 -3.4435
'''
Back to the page.
“We are before a black elephant in the room. A problem that we all see, or at least most of us, but we hardly talk about it, or how to approach it, especially because of its enormity and its overwhelming nature. Ignoring it makes it gain even more weight, grow by the hour. The indifference and lies we tell ourselves to move on will inevitably end up crushing those in the room” (in this case the planet).
We must avoid the scenario "Who can save himself" described by the International Energy Agency when it contemplates a halving in oil production in 2025. "Who can save himself" is the impression that remains after reading the TEEB report of the UN that says our food systems are broken; "Who can save themselves" is the impression given by the SCIENCE publication arguing that "with this food system, whatever we do, we lose", since by itself, the current food system will increase the temperature above 1.5ºC, if there is no change in strategy.
So, what happens when we go to the supermarket? The source of the problem is that today, in the EU, a High Tech territory without oil production, we consume more than 25,000 kcal to produce a simple average daily diet of 2,500 kcal, that is, EROI (Energy Returned in relation to Energy Invested) = 0.1. Much of those 25,000 kcal comes from oil, the "life energy" of the global food system. That is, of the 25,000 kcal: 7,000 kcal are consumed and processed at home, 3,250 kcal in restaurants and catering, 4,500 kcal in the supermarket, 4,750 kcal in industry, 1,500 kcal in transport, and 4,000 kcal in agriculture (see table below).
This is the evidence for "technology as a systemic destroyer of habitat." When we go to the supermarket and see, for example, a milk carton package (which was packed in a high-speed filler under aseptic conditions from a reel of paper), we don't believe what we see, it's magic! We proudly call that R + D + i. We go crazy with the holy grail of today's society: "TECHNOLOGY." This wonder does not allow our minds to see what is behind it. Scientific progress and technological development hide reality to forget about the by-products (CO2, plastics, etc.) that it produces and the energy inefficiency with which it is processed. What happens when that machine starts filling at 7,000 containers per hour is hidden.
It is not only in the food sector, it is the trend in any industrial activity; we live among the songs of sirens. When we are shopping in the supermarket, where everything is digitized and mechanized, we are not informed that behind our simple diet, there are hidden about 3 kg of oil, which emitted more than 8 m3 of dirty CO2 into the atmosphere, in addition to Nitrous oxide, methane, plastic, paints, glass containers, aluminum, and hundreds of toxic materials, some of which, like microplastics, are already in our bloodstream We use technology in a way that defeats its purpose, which should be to ensure a sustainable and comfortable environment to live in. On the other hand, it has helped to generate on our planet about 8,000 million individuals, an overload in the energy / environmental impact where three-quarters of them live under threat, in eco-social misery, walking towards the Seneca cliff.
In 2008, in an interview with James Lovelock in The Guardian, he was asked what could be done in the face of the climate threat. The reply was: “Enjoy life while you can: in 20 years global warming will hit the fan.” James Lovelock described the eco-social collapse from the climatic perspective but he forgot the invisible enemy that was extraordinarily described in 1906, by Alfred Henry Lewis when he declared: “There are only nine meals between humanity and anarchy”. Climate change becomes secondary when our food depends on oil shortages. Lovelock's phrase should have been: "Enjoy life as much as you can before the decline in oil production causes the collapse of the food system."
The discourse today is the circular economy, urban gardens. It is undoubtedly educational for young people. However, in Leningrad besieged by Germans (and by the Spanish "Blue Division" as well), vegetables were cultivated in public parks, but when winter came there even were cases of cannibalism. The amount of food that can be obtained through traditional farming techniques would inevitably cause a mass exodus to nowhere.
How did we get here? In 1972, with the report of ("The the Limits of Growth") we should have reacted, now it may be too late.
Today our society suffers the consequences of a poor and common view that food is calories, neglecting its biological functions. Currently we have gone from blessing food on the table to throwing it to the garbage container; and we have forgotten about nutritional balance.
"We are what we eat". Before we did not eat based on calories, we followed a traditional recipe book of formulations and mixtures made from the imagination that gave the famine or the bonanza of the moment, and that moment was impregnated with the energy, environmental, health, cultural, social, economic situation, religious, etc.
[simulation data, not part of this page]
'''
A molecule relaxed and distorted: computed positions (bohr); atoms in the order of the SMILES, hydrogens last

# N#CCOC(=N)CB(O)O

Relaxed:
atom x y z
N1 1.989 0.988 -6.376
C2 0.702 1.912 -4.872
C3 -0.850 3.168 -2.944
O4 -0.458 2.091 -0.515
C5 -1.679 -0.160 -0.095
N6 -3.026 -1.092 -1.832
C7 -1.090 -1.129 2.486
B8 1.814 -1.736 2.950
O9 2.364 -3.659 4.557
O10 3.725 -0.403 1.878
H11 -0.268 5.129 -2.786
H12 -2.828 3.041 -3.482
H13 -3.813 -2.744 -1.266
H14 -1.621 0.330 3.853
H15 -2.236 -2.788 2.880
H16 4.155 -3.862 4.773
H17 3.115 0.914 0.789

0.0595 hartree higher:
atom x y z
N1 1.984 0.961 -6.294
C2 0.668 1.913 -4.883
C3 -0.720 3.187 -2.925
O4 -0.434 2.070 -0.463
C5 -1.698 -0.144 -0.034
N6 -2.992 -1.088 -1.737
C7 -1.107 -1.049 2.474
B8 1.899 -1.788 3.046
O9 2.284 -3.611 4.581
O10 3.716 -0.554 2.039
H11 -0.314 4.923 -2.793
H12 -2.840 2.949 -3.468
H13 -3.767 -2.769 -1.448
H14 -1.569 0.282 3.832
H15 -2.254 -2.853 2.845
H16 4.020 -3.915 4.770
H17 3.111 1.077 0.887


Conformers (computed, gas phase, atoms numbered as in the SMILES, hydrogens last, ±0.4 kJ/mol)

C#C[C@@H]1[C@H](P(C)C)[C@@H]1S(=O)(=O)NC(=O)c1nncs1:

conformer: shape | relative energy (kJ/mol)
1: C3-C4-P5-C6 -156°; C4-C8-S9-O10 124°; C8-S9-N12-C13 -49°; S9-N12-C13-O14 -8°; N12-C13-C15-N16 -5° | 0.00
2: C3-C4-P5-C6 93°; C4-C8-S9-O10 79°; C8-S9-N12-C13 94°; S9-N12-C13-O14 7°; N12-C13-C15-N16 -1° | 1.77
3: C3-C4-P5-C6 178°; C4-C8-S9-O10 -52°; C8-S9-N12-C13 57°; S9-N12-C13-O14 -3°; N12-C13-C15-N16 4° | 4.79
4: C3-C4-P5-C6 79°; C4-C8-S9-O10 -64°; C8-S9-N12-C13 97°; S9-N12-C13-O14 149°; N12-C13-C15-N16 -33° | 17.60

C#C[C@@H]1[C@H](P(C)C)[C@H]1S(=O)(=O)NC(=O)c1nncs1:

1: C3-C4-P5-C6 85°; C4-C8-S9-O10 33°; C8-S9-N12-C13 75°; S9-N12-C13-O14 -9°; N12-C13-C15-N16 0° | 0.00
2: C3-C4-P5-C6 -166°; C4-C8-S9-O10 -98°; C8-S9-N12-C13 -73°; S9-N12-C13-O14 10°; N12-C13-C15-N16 -1° | 6.67
3: C3-C4-P5-C6 -48°; C4-C8-S9-O10 37°; C8-S9-N12-C13 -72°; S9-N12-C13-O14 8°; N12-C13-C15-N16 1° | 11.88
4: C3-C4-P5-C6 56°; C4-C8-S9-O10 -97°; C8-S9-N12-C13 62°; S9-N12-C13-O14 -7°; N12-C13-C15-N16 1° | 12.57
5: C3-C4-P5-C6 -162°; C4-C8-S9-O10 43°; C8-S9-N12-C13 -100°; S9-N12-C13-O14 -144°; N12-C13-C15-N16 28° | 19.61
'''
Back to the page.
The daily practices of feeding ourselves transcend beyond being biological energy, nutrients, pleasures, sensations and are the main cause of the worldwide energy waste, tremendous environmental pathologies, hunger, social exclusion, relocation of resources, an unbearable healthcare expense, identities, individual lifestyles, etc.
Why don't we ask ourselves about these things, which put our lives at risk? Philosophizing is asking, philosophy has shown no real commitment to the implications of diet. We should have given a “philosophical approach to food” that goes beyond a scientific understanding of nutrition, but also beyond a purely cultural, aesthetic vision ... insofar as it takes into account all the various economic, political, animal-ethical, agricultural, industrial, environmental, energy, health, practical and aesthetic daily worldviews of food. In other words, it is necessary to nurture a food philosophical conscience that really studies all the factors about "how we humans eat in the world."
The "great acceleration" that began in the 1960s, produced an enormous expansion of wealth in society, for the first, and perhaps last time in the history of mankind, allowed, thanks to false abundance, a large number As consumers in rich countries, to eat whatever they wanted. Today almost no food practice is prescribed by cultural tradition, religion, class or gender.
Is there information at the institutional level about this food dystopia? The most complete study on our way of eating was carried out by the TEEB initiative (Economics of Ecosystems and Biodiversity) promoted by Germany and the European Commission in response to a proposal from the G8 + 5 Ministers of the Environment meeting in Potsdam, Germany, in 2007, which resulted in the report: “MEASURING WHAT MATTERS IN AGRICULTURE AND FOOD SYSTEMS”, synthesis of the results and recommendations of the TEEB Report on the Scientific and Economic Foundations for Food and Agriculture.
It says: “There is more and more evidence that current agri-food systems are broken; "And adds:" If you take into account the food value chain as a whole, including deforestation to clear land, processing, packaging, transport and waste, our food systems represent approximately 43% and 57% of greenhouse gas emissions caused by humans”.
And even more: “The eco-agri-food value chain significantly affects the SDGs, sustainable development goals, and endangers half of these goals: climate (SDG 13), fresh water (SDG 6), biodiversity and ecosystems (SDG 14 and 15), human health (SDG 3), social equity (SDG 5 and 10) and livelihoods (SDG 1 and 8).
If this is so, how is it that nobody puts his or her finger on the food sore?
Food and health.
Different sources highlight a high percentage of premature deaths due to specific foods (at levels of 60% or more). A meta-analysis carried out by the American Academy of Sciences, a true work of art, shows in two diagrams: one radar and the other Cartesian, the impact of diet from a health and environmental perspective:Nine of the top 15 global morbidity risk factors are the result of poor diet quality, while associated diseases, including coronary artery disease (coronary heart disease), type II diabetes, stroke, and colorectal cancers, they represent almost 40% of world mortality.
The Future
=====
# Conformers of O=CC[C@H](Br)CCl, computed (gas phase, atoms numbered as in the SMILES, hydrogens last, ±0.004 eV)

conformer: shape | energy above the lowest (eV)
1: O1-C2-C3-C4 -13°; C2-C3-C4-Br5 -74°; C3-C4-C6-Cl7 -65° | 0.000
2: O1-C2-C3-C4 5°; C2-C3-C4-Br5 -171°; C3-C4-C6-Cl7 54° | 0.010
3: O1-C2-C3-C4 6°; C2-C3-C4-Br5 66°; C3-C4-C6-Cl7 -59° | 0.033
4: O1-C2-C3-C4 1°; C2-C3-C4-Br5 -167°; C3-C4-C6-Cl7 -174° | 0.064
5: O1-C2-C3-C4 -15°; C2-C3-C4-Br5 -75°; C3-C4-C6-Cl7 54° | 0.067
=====
If these figures for our food system are true, do they threaten the existence of the human species on the planet? In fact, it is right. The magnitude of ratio of the energy consumption / greenhouse gas emissions is such that a new report in SCIENCE carried out by researchers from the universities of Oxford (UK), Minnesota, California and Stanford (USA), says: “even if fossil fuel emissions were eliminated immediately, emissions from the global food system alone would make it impossible to limit warming to 1.5°”. They have it clear: “with this food system; Whatever you do, you lose”.What is really going to happen and when?
We are facing a unusual event, a frontal train crash, The first train: the exponential demographic growth that reached around 8 billion in just 150 years and continues to grow at more than 8,000 individuals/hour. The second train: the exponential decrease in oil and other fossil fuels.
But if the origin of the problem is the food system and at the same time the solution, is it possible to quantify the problem, to put numbers on it? From the energy perspective, when an American, for example, goes to buy his diet at the supermarket, he pays 15 times the energy contained in that diet. For a diet of 2,500 kcal that is equivalent to 4.9 kg of oil. In the EU, it is about 10 times, the world average is 6 times.
These figures include the fuel required by the agricultural sector, transportation costs, retail costs and household energy consumption related to food. Unfortunately, the numbers may be grossly underestimated because the USDA (United States Department of Agriculture) study does not consider the cost associated with waste disposal, water supply, and the governance of the food system from related organizations, or the increasing health expenditure induced by food.
If we look back, at the beginning of the 20th century, more calories were delivered than the expense of preparing the land and planting the seed cost (We went from an average EROI of 3 to 5, to the current EROI of 0.1 to 0,06). Nothing can survive those EROIs, life on earth evolved from energy return rates greater than 1.
Foodtopia: a proposal for a solution
FOODTOPIA TERMOPOLIOS is a new local, community food preparation system in the (almost total) absence of oil or other fossil energy sources. The goal is to cook locally produced resources in "Dumbar" groups of prosumers, no more than 150 people, using little energy and bypassing the need for transportation, refrigeration, processing, and so on. It is an urban food system much more sober and less spectacular than the one promoted from the uninformed elitist techno-optimism or the apocalyptic catastrophism of popular culture, but the result is much more pleasant, fair and less risky than continuing with the status quo. You can learn about this idea at the Foodtopia site.